# Given
Calculated reaction energies (isolated molecules, 298.15 K, ±0.7 kcal/mol):

reaction: type; reaction enthalpy (kcal/mol); Gibbs energy of reaction (kcal/mol)
C#Cc1cnc(C(C)(C)C)nc1 + C (methane) = C#Cc1cnc(C(C)C)nc1 + CC (ethane): exchange of groups with methane; 4.2; 2.8
C#Cc1cnc(C(C)(C)C)nc1 + ClCl (chlorine) = C#Cc1cnc(C(C)(C)CCl)nc1 + Cl (hydrogen chloride): chlorination of a saturated carbon; -29.3; -28.5

# Exercise
Keep only the lines above with "Gibbs".

# Solution
reaction: type; reaction enthalpy (kcal/mol); Gibbs energy of reaction (kcal/mol)

Arlington Named Gold-level Bicycle Friendly Community

The League of American Bicyclists has recognized Arlington County as a Gold-level Bicycle Friendly Community.

This marks the first time Arlington has received a Gold-level Bicycle Friendly Community status, an honor that recognizes the County for a commitment to building quality biking infrastructure as part of its transportation network and implementing programs that help all riders feel welcomed and encouraged.

Arlington was a Bronze-level Bicycle Friendly Community in 2003 and moved up to Silver-level in 2007, sustaining that status until this Gold-level award.

Each year, the League of American Bicyclists evaluates applicants across five categories to assign a four-year designation. Arlington is among 480 American municipalities that are committed to creating an environment for biking that is safe, equitable, and accessible to all. This year, Arlington’s standout qualities included innovative infrastructure changes, educational programs to onboard new riders, and a strong culture of biking among residents.

Infrastructure and Planning for Safer Bike Travel

Since the Silver-level designation in 2019, the County has made steady biking advancements in the program’s Engineering and Planning categories, bolstered by the County Board’s 2021 adoption of the first Vision Zero Action Plan, aimed at preventing transportation injuries no matter the means of travel. New pieces of the Crystal City Bike Network continue to take shape along with multimodal planning for major corridors that will improve upon bike infrastructure. 

The County prioritizes bikeway and trail projects that equitably connect neighborhoods separated by physical barriers and support environmental resilience, mixed-use development while reducing potential physical dangers.

Additionally, School Slow Zones launched in 2022, which designate areas within 600 feet of a school for reduced speed limits and infrastructure to help foster safe travel by students and families. After piloting School Slow Zones, speed limits were permanently reduced to 20 MPH on 58 local street segments within 28 school zones. The next phase will reduce speeds around the remaining 18 schools by summer 2024.

Another Arlington innovation: Key and Campbell elementary school families established “bike buses,” in which students bicycle to school as a group, adding fun, exercise and visibility. Biking has also grown post-pandemic among Arlington’s older students, with several schools reporting the “good” problem of bike racks at full capacity by first bell.

Creating Resources to Include More Riders

As a co-founder of the region’s bikeshare network, Arlington County participates in Capital Bikeshare’s Community Partners Program, giving low-income adults heading to work, school, and elsewhere discounted access to easy-to-find, easy-to-borrow rides.

Bike Arlington, the bicycling education arm of Arlington County Commuter Services, takes outreach further by partnering with organizations like the Arlington Food Assistance Center and Arlington Partnership for Affordable Housing to educate clients on the many benefits of biking, even hosting bike tours to help with comfort levels.

The Bike Arlington’s team – accredited by the Washington Area Bicyclist Association – offers multiple adult bike classes each year as it continues to expand equitable access to the local bike movement. Just last fall, 158 adults took part — from beginners to the "it’s been-a-while" crowd. Women made up 97 of the total, and 92 described themselves as people of color.

Fostering a Community of Biking in Arlington

The award-winning efforts of County biking planning staff are only possible with the contributions of dedicated community members. The Bicycle Advisory Committee and Transportation Commission members meet regularly with County planners and engineers to advise on issues that affect the feasibility and accessibility of biking in Arlington. Additionally, community groups like Sustainable Mobility for Arlington County and South Arlington Slow Riders contribute to a culture that prioritizes biking as practical transportation.

Businesses in Arlington also contribute to a two-wheel culture in Arlington as destinations that are reachable by bike or facilitate bike commuting by their employees. Of the 63 Bike Friendly Businesses in Virginia recognized by the League, 49 are in Arlington County.

Serving Up the Car-Free Diet

Arlington’s new Gold-level status as a Bicycle Friendly Community follows the County being named in 2022 one of only five “Walk Friendly” Platinum communities in the nation, the highest such honor from the University of North Carolina’s Highway Safety Research Center. Biking and walking, along with public transportation, have long been the key components of Arlington’s Car-Free Diet, which for more than two decades has encouraged residents to enjoy a sustainable lifestyle of getting around.